'''
# Crystal structures of Dy2S2O (calculated, machine-learned potential, ±0.8 kcal/mol)

1) P2_1/c, 94.8 Å³ per formula unit, relative energy 0.0 kcal/mol
   Dy: 1 O at 2.24 Å, 6 S at 2.73–2.91 Å
   Dy: 3 O at 2.24–2.28 Å, 4 S at 2.77–3.08 Å
   S: 5 Dy at 2.73–2.92 Å
   S: 5 Dy at 2.76–3.08 Å
   O: 4 Dy at 2.24–2.28 Å
2) Pnma, 97.5 Å³ per formula unit, relative energy 0.6 kcal/mol
   Dy: 1 O at 2.21 Å, 5 S at 2.70–2.74 Å
   Dy: 3 O at 2.26–2.28 Å, 5 S at 2.89–3.05 Å
   S: 5 Dy at 2.73–3.05 Å
   S: 5 Dy at 2.70–2.93 Å
   O: 4 Dy at 2.21–2.28 Å


# Relaxed crystal structure (computed, ±0.05 eV/atom)

### TbFeAl
Space group Amm2 (No. 38), 24 atoms in the conventional cell
Cell: a = 8.746 Å, b = 5.398 Å, c = 9.219 Å
Tb ×4 at 0.3049 0.0000 0.3341
Tb ×4 at 0.1768 0.0000 0.6686
Al ×4 at 0.2376 0.0000 0.9957
Al ×4 at 0.5000 0.2464 0.5882
Fe ×2 at 0.5000 0.0000 0.8345
Fe ×4 at 0.0000 0.7631 0.4115
Fe ×2 at 0.0000 0.0000 0.1694
Volume 54.4 Å³ per formula unit, formation energy -0.299 eV/atom


# Relaxed crystal structures (±0.05 eV per atom)

### Cr2Al
Space group I4/mmm (No. 139), 6 atoms in the conventional cell
Cell: a = 2.993 Å, c = 8.587 Å
Al ×2 at 0.5000 0.5000 0.5000; neighbours 10 Cr at 2.63–2.74 Å, 4 Al at 2.99 Å
Cr ×4 at 0.0000 0.0000 0.3185; neighbours 9 Cr at 2.42–3.12 Å, 5 Al at 2.63–2.74 Å
Volume 38.5 Å³ per formula unit, formation energy -0.28 eV per formula unit

### Mg3Ru2
Space group P4_132 (No. 213), 20 atoms in the conventional cell
Cell: a = 6.906 Å
Mg ×12 at 0.1250 0.7949 0.0449; neighbours 6 Ru at 2.81–2.95 Å, 6 Mg at 2.87–2.91 Å
Ru ×8 at 0.1765 0.1765 0.1765; neighbours 3 Ru at 2.54 Å, 9 Mg at 2.81–2.95 Å
Volume 82.3 Å³ per formula unit, formation energy -0.28 eV per formula unit

### Na2ScNbSiP2O12
Space group Cc (No. 9), 228 atoms in the conventional cell
Cell: a = 15.245 Å, b = 8.855 Å, c = 22.019 Å, β = 90.26 °
Na ×4 at 0.3253 0.3165 0.7572; neighbours 8 O at 2.30–2.80 Å
Na ×4 at 0.6570 0.3016 0.4114; neighbours 8 O at 2.31–2.92 Å
Na ×4 at 0.3480 0.3391 0.0780; neighbours 8 O at 2.35–2.79 Å
Na ×4 at 0.5034 0.4790 0.5048; neighbours 6 O at 2.37–2.64 Å
Na ×4 at 0.3216 0.0051 0.1687; neighbours 6 O at 2.33–2.82 Å
Na ×4 at 0.6665 0.0440 0.8369; neighbours 6 O at 2.36–2.63 Å
Sc ×4 at 0.0027 0.9985 0.6457; neighbours 6 O at 1.93–2.15 Å
Sc ×4 at 0.3302 0.0004 0.3117; neighbours 6 O at 1.99–2.11 Å
Sc ×4 at 0.6670 0.0051 0.9787; neighbours 6 O at 1.94–2.17 Å
Nb ×4 at 0.5003 0.4955 0.3539; neighbours 6 O at 1.91–2.09 Å
Nb ×4 at 0.3368 0.0013 0.0206; neighbours 6 O at 1.93–2.09 Å
Nb ×4 at 0.6666 0.9889 0.6872; neighbours 6 O at 1.88–2.12 Å
Si ×4 at 0.6453 0.6537 0.7523; neighbours 4 O at 1.56–1.68 Å
Si ×4 at 0.3356 0.7011 0.4157; neighbours 4 O at 1.59–1.67 Å
Si ×4 at 0.8129 0.1540 0.0847; neighbours 4 O at 1.58–1.70 Å
P ×4 at 0.3539 0.6509 0.7437; neighbours 4 O at 1.50–1.60 Å
P ×4 at 0.5054 0.2135 0.7507; neighbours 4 O at 1.50–1.59 Å
P ×4 at 0.1853 0.1374 0.4152; neighbours 4 O at 1.50–1.58 Å
P ×4 at 0.4773 0.1466 0.4159; neighbours 4 O at 1.48–1.58 Å
P ×4 at 0.5186 0.1451 0.0821; neighbours 4 O at 1.49–1.58 Å
P ×4 at 0.6677 0.7132 0.0787; neighbours 4 O at 1.50–1.56 Å
O ×4 at 0.3953 0.6132 0.6838; neighbours 1 P at 1.50 Å, 1 Sc at 2.11 Å, 1 Na at 2.47 Å
O ×4 at 0.4787 0.3143 0.6989; neighbours 1 P at 1.50 Å, 1 Sc at 2.04 Å, 1 Na at 2.67 Å
O ×4 at 0.5882 0.5935 0.6984; neighbours 1 Si at 1.56 Å, 1 Sc at 1.93 Å
O ×4 at 0.5938 0.3813 0.3171; neighbours 1 Si at 1.66 Å, 1 Nb at 1.93 Å, 1 Na at 2.39 Å
'''

Keep only the lines before this with "calculated".

# Crystal structures of Dy2S2O (calculated, machine-learned potential, ±0.8 kcal/mol)